The cold-caller’s guide to manoeuvring the gatekeeper


There are many ways of connecting with prospects to identify what opportunities actually exist within their organisations, including email marketing, direct mail, invitations to events and so on. Getting past the gatekeeper can be daunting. Here’s our cold-caller’s guide to manoeuvring the gatekeeper.

This article will discuss the strategy of cold calling – that’s right telemarketing!

/*
Isomers (computed, gas phase, 298.15 K)

C8H11NO2 (±0.9 kJ/mol)

isomer	enthalpy above the lowest of these (kJ/mol)
CC(=O)N[C@@H]1C=C([C@H]2CO2)C1	0
CC(=O)N[C@@H]1C=C([C@@H]2CO2)C1	4

C6H12O2S (±1.7 kJ/mol)

isomer	enthalpy above the lowest of these (kJ/mol)
CCCC(=O)C[S@@](C)=O	0
CS/C=C\OCCCO	50
CC/C=C/CS(C)(=O)=O	0

C13H20N2OS (±3 kJ/mol)

isomer	enthalpy above the lowest of these (kJ/mol)
C1CCCC(CO[C@@H]2CCc3nnsc32)CC1	146
CN(C)C[C@@H](Cc1ccccc1)C(=O)NCS	0
C/C(=C/[C@]1(C(N)=O)[C@@H]2CCCN[C@@H]21)[C@H]1CCS1	129
CN[C@@H]1CCCC[C@@]1(C=O)CNc1cccs1	92
CCOCC[C@@](S)(Nc1ccccc1)N1CC1	194

C6H8O4 (±1.9 kJ/mol)

isomer	enthalpy above the lowest of these (kJ/mol)
CC(=O)[C@@H](CC=O)C(=O)O	27
O=C[C@@H](CC(=O)O)[C@@H]1CO1	150
CC(=O)C[C@@H](C=O)C(=O)O	28
C=C[C@@H](CC(=O)O)C(=O)O	0
C=CCC(C(=O)O)C(=O)O	12

C14H18O2 (±1.1 kJ/mol)

isomer	enthalpy above the lowest of these (kJ/mol)
O=C(O)[C@@H]1CCC[C@H](Cc2ccccc2)C1	0
O=C(O)[C@@H]1CCC[C@@H](Cc2ccccc2)C1	2

C8H15NO2 (±0.9 kJ/mol)

isomer	enthalpy above the lowest of these (kJ/mol)
CC[C@@H]1C[C@H](N(C)C)C(=O)O1	0
CC[C@@H]1C[C@@H](N(C)C)C(=O)O1	3

* * *

Electron affinities of radicals (calculated, gas phase, 298.15 K, ±0.02 eV)

radical: anion; electron affinity (eV)
C=CC1[CH]C(=O)C=CC1: C=CC1[CH-]C(=O)C=CC1; 1.815

* * *

Electron affinities of radicals, computed (gas phase, 298.15 K, ±2 kJ/mol):

radical	anion	electron affinity (kJ/mol)
[CH2]S(=O)(=O)C(O)C(=O)CO	[CH2-]S(=O)(=O)C(O)C(=O)CO	290.0
CS(=O)(=O)[C](O)C(=O)CO	CS(=O)(=O)[C-](O)C(=O)CO	281.4
CS(=O)(=O)C([O])C(=O)CO	CS(=O)(=O)C([O-])C(=O)CO	364.9
CS(=O)(=O)C(O)C(=O)[CH]O	CS(=O)(=O)C(O)C(=O)[CH-]O	242.0
C=Cc1noc([N]C(=O)ON(c2n[nH]nc2SC)C(C)(C)C)n1	C=Cc1noc([N-]C(=O)ON(c2n[nH]nc2SC)C(C)(C)C)n1	371.6
C=Cc1noc(NC(=O)ON(C2=N[N]N=C2SC)C(C)(C)C)n1	C=Cc1noc(NC(=O)ON(c2n[n-]nc2SC)C(C)(C)C)n1	346.7
[NH]C(=O)CC1CC1	[NH-]C(=O)CC1CC1	274.2
NC(=O)[CH]C1CC1	NC(=O)[CH-]C1CC1	128.8
[CH2]C(=O)NC1CCC(C(C)C)C(NC(C)=O)C1	[CH2-]C(=O)NC1CCC(C(C)C)C(NC(C)=O)C1	175.3
CC(=O)[N]C1CCC(C(C)C)C(NC(C)=O)C1	CC(=O)[N-]C1CCC(C(C)C)C(NC(C)=O)C1	289.8
CC(=O)[N]C1CC(NC(C)=O)CCC1C(C)C	CC(=O)[N-]C1CC(NC(C)=O)CCC1C(C)C	287.6
[CH2]C(=O)NC1CC(NC(C)=O)CCC1C(C)C	[CH2-]C(=O)NC1CC(NC(C)=O)CCC1C(C)C	191.5
[O]c1nc(C2CC2)c[nH]1	[O-]c1nc(C2CC2)c[nH]1	181.3
OC1=NC(C2CC2)=C[N]1	Oc1nc(C2CC2)c[n-]1	207.9
O=S(=O)([CH]F)NCCO	O=S(=O)([CH-]F)NCCO	218.1
O=S(=O)(CF)[N]CCO	O=S(=O)(CF)[N-]CCO	340.5
[C]#CCNC(=O)c1cccc(F)c1	[C-]#CCNC(=O)c1cccc(F)c1	337.4
C#CC[N]C(=O)c1cccc(F)c1	C#CC[N-]C(=O)c1cccc(F)c1	322.3
COC(=O)c1cc([S])cc(CN)c1	COC(=O)c1cc([S-])cc(CN)c1	257.4
COC(=O)c1cc(S)cc(C[NH])c1	COC(=O)c1cc(S)cc(C[NH-])c1	130.8
COC(=O)[CH]NC(=O)OCC(=O)O	COC(=O)[CH-]NC(=O)OCC(=O)O	202.7
COC(=O)C[N]C(=O)OCC(=O)O	COC(=O)C[N-]C(=O)OCC(=O)O	359.3
COC(=O)CNC(=O)O[CH]C(=O)O	COC(=O)CNC(=O)O[CH-]C(=O)O	179.8
COC(=O)CNC(=O)OCC([O])=O	COC(=O)CNC(=O)OCC(=O)[O-]	370.4
[C]#CCOC=CCF	[C-]#CCOC=CCF	335.1
*/
-- end --

As we make over 1 million calls in our own outbound lead generating call centre, we know that telephone canvassing is the most efficient manner of qualifying prospects.

The process we teach our own staff, as well as the strategies we share with sales people from organisations all over the world, is that we essentially call people and talk to them.

Build Rapport

The page is interrupted here by numbers from a calculation:
+++
Calculated positions (bohr) and forces (hartree/bohr, ±0.00018), distorted molecules. Atoms in the order of the SMILES, hydrogens last

## COC(C#N)(Cc1ccc(C(F)(F)F)cc1)OC

Energy above the relaxed shape: 0.0302 hartree

{"atoms": ["C", "O", "C", "C", "N", "C", "C", "C", "C", "C", "C", "F", "F", "F", "C", "C", "O", "C", "H", "H", "H", "H", "H", "H", "H", "H", "H", "H", "H", "H"],
 "positions": [[-6.536, -2.952, -2.125], [-4.907, -1.386, -3.564], [-2.883, -0.343, -1.99], [-1.327, 1.053, -3.99], [-0.174, 2.173, -5.298], [-1.219, -2.361, -0.751], [1.089, -1.269, 0.411], [3.357, -1.424, -1.017], [5.58, -0.37, 0.086], [5.51, 0.711, 2.436], [7.982, 1.773, 3.582], [8.988, -0.027, 5.161], [7.462, 3.825, 4.948], [9.64, 2.272, 1.804], [3.259, 0.842, 3.832], [1.04, -0.15, 2.723], [-3.753, 1.285, -0.094], [-5.188, 3.347, -0.965], [-5.732, -4.784, -1.758], [-7.166, -1.985, -0.433], [-8.159, -3.252, -3.481], [-2.393, -3.211, 0.715], [-0.817, -3.826, -2.214], [3.465, -2.351, -2.751], [7.343, -0.638, -0.981], [3.198, 1.673, 5.594], [-0.624, -0.017, 3.777], [-3.957, 4.596, -2.06], [-5.867, 4.316, 0.647], [-6.863, 2.804, -2.066]],
 "forces": [[-0.0299, 0.0023, -0.0344], [0.0284, 0.0111, 0.0288], [-0.003, 0.0064, -0.0346], [-0.1012, -0.0887, 0.1217], [0.0899, 0.0852, -0.1038], [-0.0214, -0.0098, -0.0068], [0.0222, -0.0172, -0.0452], [0.0101, 0.0315, 0.0651], [-0.0114, -0.0287, -0.0373], [0.0109, 0.0168, 0.0239], [-0.0403, -0.0364, 0.003], [-0.0008, 0.0211, -0.0097], [0.0127, -0.0004, -0.0002], [0.0112, 0.0077, 0.0024], [-0.0034, -0.0227, -0.0548], [0.0405, 0.0174, 0.0243], [0.0036, -0.0228, -0.0087], [-0.0018, 0.0051, -0.0202], [0.0059, -0.0059, 0.0061], [-0.0018, -0.0025, 0.0038], [0.0133, 0.002, 0.0214], [0.0003, -0.0024, -0.0008], [-0.0003, 0.0125, 0.0119], [-0.0016, -0.0119, -0.0259], [-0.0078, 0.0078, 0.0091], [-0.0002, 0.0159, 0.0338], [-0.0255, -0.0002, 0.0113], [-0.0053, 0.0006, -0.0015], [-0.0023, 0.0093, 0.0181], [0.009, -0.0033, -0.0007]]}

## CS(=O)(=O)CP(=O)(O)O

Energy above the relaxed shape: 0.0671 hartree

{"atoms": ["C", "S", "O", "O", "C", "P", "O", "O", "O", "H", "H", "H", "H", "H", "H", "H"],
 "positions": [[-3.734, -1.611, 0.64], [-1.222, -0.404, 2.315], [-1.166, -1.867, 4.667], [-1.491, 2.416, 2.551], [1.556, -0.854, 0.754], [1.952, 1.23, -1.843], [-0.173, 0.673, -3.945], [4.701, 0.738, -2.933], [2.028, 3.784, -0.819], [-5.413, -1.173, 1.332], [-3.539, -3.577, 0.473], [-3.372, -0.744, -1.489], [3.024, -0.535, 1.954], [1.541, -2.863, 0.028], [4.624, 0.299, -4.742], [0.76, 4.099, 0.436]],
 "forces": [[0.0842, 0.0189, -0.117], [-0.0353, 0.043, 0.0927], [0.0078, 0.0194, -0.0293], [0.0047, -0.0495, -0.0099], [-0.0188, -0.048, -0.0623], [-0.0852, -0.1023, -0.151], [0.0772, 0.0175, 0.0791], [-0.0036, -0.0026, -0.0099], [0.0219, 0.0894, 0.0289], [-0.07, 0.0292, 0.037], [0.0056, -0.0275, 0.0012], [-0.0153, -0.02, 0.0504], [0.039, 0.0032, 0.0447], [0.0054, 0.0212, 0.0089], [-0.0026, 0.0045, 0.0218], [-0.0151, 0.0038, 0.0146]]}

## CC(=O)C[C@H](C[C@@H]1CO1)OC(C)=O

Energy above the relaxed shape: 0.3424 hartree

{"atoms": ["C", "C", "O", "C", "C", "C", "C", "C", "O", "O", "C", "C", "O", "H", "H", "H", "H", "H", "H", "H", "H", "H", "H", "H", "H", "H", "H"],
+++

Too many of us use the telephone as a method to “sell”. When we can understand that the prospects don’t like to be sold or told…our approach is use the telephone to build rapport, and then a relationship which leads to trust.

Sure we will be blocked by gatekeepers, which is when you need to make decisions on the spot as to how to handle these situations.

The greatest advice we offer sales people is our powerful 5 Step Process for Marketing by Telephone.=

Step #1

The number one strategy is to call a gatekeeper and ask them if they have a moment to speak. This is called “asking for clearance” and is one of the most important telephone techniques to ensure that we do not appear to be telemarketers – this strategy alone will set you apart from the opposition and give you a head start.

Step #2

-- calculated results --
'''
Electron affinities of radicals, calculated (gas phase, 298.15 K, machine-learned potential, ±0.5 kcal/mol):

radical: anion | electron affinity (kcal/mol)
N#C[CH]NCO: N#C[CH-]NCO | 32.3
COCOC(=O)[C](O)Br: COCOC(=O)[C-](O)Br | 39.6
C=CC=CC(=O)[C]1CCC1: C=CC=CC(=O)[C-]1CCC1 | 41.7
N#CC[N]CO: N#CC[N-]CO | 46.8
N#CCNC[O]: N#CCNC[O-] | 60.8
O=C(NC[N+](=O)[O-])[C](CCO)C(F)(F)F: O=C(NC[N+](=O)[O-])[C-](CCO)C(F)(F)F | 66.3
[CH2]S(=O)(=O)C(O)(C#N)CCC: [CH2-]S(=O)(=O)C(O)(C#N)CCC | 69.5
CC(=O)[N]N(C(=O)O)C1CCC1: CC(=O)[N-]N(C(=O)O)C1CCC1 | 71.2
[C]#Cc1ccc2ccc(C#N)cc2n1: [C-]#Cc1ccc2ccc(C#N)cc2n1 | 89.2
CC(=O)NN(C([O])=O)C1CCC1: CC(=O)NN(C(=O)[O-])C1CCC1 | 89.6
O=C([N]C[N+](=O)[O-])C(CCO)C(F)(F)F: O=C([N-]C[N+](=O)[O-])C(CCO)C(F)(F)F | 96.3
'''

The second strategy which we believe is gold is “empowerment” – here is an example:

“I wonder if you can assist me Jane.”

“Can you tell me who in your organisation makes the decision as to which printing company your organisation will use in the future?”

This sounds like a long convoluted way of asking for a decision maker, but this method is proven to work – it is tried and tested over 1 million times a year in our own call centre.

It works because you are asking the gatekeeper for assistance, and people love to help!

You are elevating them by asking them for assistance. (As opposed to “can I speak with the business owner?”)

In some cases, our process does not yield the desired results, but there are always ways around such roadblocks.

The Decision Maker

Once you have a name of a decision maker then it is important use the same two strategies when the call is put through to them… ”Are you free to speak”, and “I wonder if you can assist me, I understand that you are the person that makes the decisions as to which printing company you will use in the future.”

So, that is the seamless process we use with extraordinary results.

Remember the telephone is the most effective method of touching prospects – you get straight to the decision maker without the need for brochures, webmail infrastructure, and other expensive marketing tools.

Would your team benefit from learning more about the 5 Step Process for Marketing by Telephone?

Learn more about crafting a powerful sales process at Sales Training Program, B2B proven program used by National & Global Corporations on August 16-17 – perfect for any team seeking to level up in sales.